== Given ==
~~~
Computed bond strengths of CS(=O)(=O)c1cccc(C(=O)CO)c1 (isolated molecules, 298.15 K, machine-learned potential, ±0.6 kcal/mol)

{"bond": "C-S", "radicals_formed": "methyl radical ([CH3]) + O=C(CO)c1cccc([S](=O)=O)c1", "bond_dissociation_enthalpy_kcal_per_mol": 72.2}
{"bond": "C-H", "radicals_formed": "CS(=O)(=O)c1cccc(C(=O)[CH]O)c1 + hydrogen atom ([H])", "bond_dissociation_enthalpy_kcal_per_mol": 79.9}
{"bond": "C-S", "radicals_formed": "C[S](=O)=O + O=C(CO)c1c[c]ccc1", "bond_dissociation_enthalpy_kcal_per_mol": 82.1}
{"bond": "C-C", "radicals_formed": "CS(=O)(=O)c1cccc([C]=O)c1 + [CH2]O", "bond_dissociation_enthalpy_kcal_per_mol": 83.5}
{"bond": "C-O", "radicals_formed": "[CH2]C(=O)c1cccc(S(C)(=O)=O)c1 + hydroxyl radical ([OH])", "bond_dissociation_enthalpy_kcal_per_mol": 89.6}
{"bond": "C-C", "radicals_formed": "CS(=O)(=O)c1c[c]ccc1 + O=[C]CO", "bond_dissociation_enthalpy_kcal_per_mol": 100.3}
{"bond": "C-H", "radicals_formed": "[CH2]S(=O)(=O)c1cccc(C(=O)CO)c1 + hydrogen atom ([H])", "bond_dissociation_enthalpy_kcal_per_mol": 104.4}
{"bond": "O-H", "radicals_formed": "CS(=O)(=O)c1cccc(C(=O)C[O])c1 + hydrogen atom ([H])", "bond_dissociation_enthalpy_kcal_per_mol": 109.0}
{"bond": "C-H", "radicals_formed": "CS(=O)(=O)c1cc[c]c(C(=O)CO)c1 + hydrogen atom ([H])", "bond_dissociation_enthalpy_kcal_per_mol": 113.0}
{"bond": "C-H", "radicals_formed": "CS(=O)(=O)c1c[c]cc(C(=O)CO)c1 + hydrogen atom ([H])", "bond_dissociation_enthalpy_kcal_per_mol": 113.5}
{"bond": "C-H", "radicals_formed": "CS(=O)(=O)c1[c]c(C(=O)CO)ccc1 + hydrogen atom ([H])", "bond_dissociation_enthalpy_kcal_per_mol": 113.8}
{"bond": "C-H", "radicals_formed": "CS(=O)(=O)c1[c]ccc(C(=O)CO)c1 + hydrogen atom ([H])", "bond_dissociation_enthalpy_kcal_per_mol": 114.6}
~~~

== Exercise ==
Keep only the lines before this with "c1cccc".

== Solution ==
Computed bond strengths of CS(=O)(=O)c1cccc(C(=O)CO)c1 (isolated molecules, 298.15 K, machine-learned potential, ±0.6 kcal/mol)
{"bond": "C-S", "radicals_formed": "methyl radical ([CH3]) + O=C(CO)c1cccc([S](=O)=O)c1", "bond_dissociation_enthalpy_kcal_per_mol": 72.2}
{"bond": "C-H", "radicals_formed": "CS(=O)(=O)c1cccc(C(=O)[CH]O)c1 + hydrogen atom ([H])", "bond_dissociation_enthalpy_kcal_per_mol": 79.9}
{"bond": "C-C", "radicals_formed": "CS(=O)(=O)c1cccc([C]=O)c1 + [CH2]O", "bond_dissociation_enthalpy_kcal_per_mol": 83.5}
{"bond": "C-O", "radicals_formed": "[CH2]C(=O)c1cccc(S(C)(=O)=O)c1 + hydroxyl radical ([OH])", "bond_dissociation_enthalpy_kcal_per_mol": 89.6}
{"bond": "C-H", "radicals_formed": "[CH2]S(=O)(=O)c1cccc(C(=O)CO)c1 + hydrogen atom ([H])", "bond_dissociation_enthalpy_kcal_per_mol": 104.4}
{"bond": "O-H", "radicals_formed": "CS(=O)(=O)c1cccc(C(=O)C[O])c1 + hydrogen atom ([H])", "bond_dissociation_enthalpy_kcal_per_mol": 109.0}

I bought this leather sofa and loveseat set, used for $500. Some folks pay nearly ten times as much by financing things.
A reader recently brought to my attention, this article, about how consumer finance "rent to own" type furniture stores can rip-off the very poor for an awful lot of money. Such stories are heart-wrenching, as they tell the tale of poor decent honest folks, who live in a trailer and make their living hauling chicken guts to dog-food factories, getting gypped out of their last nickel. These are folks living on $26,000 a year, at or near the poverty line. They deserve better than this.
Of course, like with anything else, they agreed to get gypped and they did this by deciding that they had to have, right now a new sofa and loveseat, rather than saving up a few dollars for a few months, and then paying cash for something used - or learning to live or fix up what they already have.
The sofa above, I bought (along with matching loveseat) from a friend of mine for $500 for the set. We used this in the "Wine Bar" in the finished basement of our New York home before we sold it (the new owners bought the sofa!). The sofa had a large bongwater stain on the cushion (yes, I still hang out with a few people like that, but less and less). We polished the stained area (actually the whole couch) with brown shoe polish and let it sit out in the sun for a few hours. The sofa was nearly steaming when we came back. We buffed the snot out of it, and voila, no more bongwater stain. It pays to be clever - and handy.
By the way, if you have a car with a brown or black leather interior, this can work (or with liquid shoe polish) to get rid of those worn areas around the side bolsters. Try a small hidden area first to make sure the color matches, and then apply to the worn area, and when it dries, buff thoroughly. Then be sure to only wear old clothes the first time you try it out, to make sure it doesn't come off on your new dress. It worked well on one of my BMWs, and was a lot cheaper than having the upholstery repaired. But I digress.
Yes, there are some pieces of furniture worth paying thousands for. But they aren't sold a the rent-to-own furniture depot.
Yes, we have some more expensive furniture. We have some Stickley pieces which are rather expensive. They are made with real leather, expensive fabrics, and of course the trademark quarter-sawn "tiger" oak and distinctive "mission" or "craftsman" style. Such pieces are strong enough to literally jack your car onto (and I am not being dramatic, here, I mean literally), and will last a lifetime - and may actually increase in value over time. Our living room set cost in the thousands of dollars. It is nice stuff. But we did not buy it "on time" either.
The poor, as I have noted time and time again, go to crappy furniture stores and buy junky furniture "on time" and pay twice what wealthier folks pay for good furniture. By the time they are done paying off the loan, the furniture is trashed and they repeat the process again and again. By making weekly payments on the sofa and loveseat, the couple in the article cited above paid over $4000 for the furniture, which is a staggering amount of money.
Why do they do this? They are convinced it is normal to borrow money for everything they own. They think the only place to buy something is in a retail store and brand new. The poor are often more obsessed about status than the rich. It is sad.
I have actually slept on the floor while saving up to buy a new bed. And no, this wasn't when I was 20 years old and in college but when I was 40 and had a good job. I could have put it on a credit card and paid interest, but to me, sleeping in a sleeping bag for a few weeks wasn't that big a deal. I had my eyes on larger things than "have it all now."
Should we do something about this? Close down "Buddy's" furniture store? Burn it down? Pass a law preventing "Buddy" from offering such deals? Educate the family in question about such deals? It is hard to say. Just because people make poor choices and have heart-wrenching stories doesn't necessarily mean sumptin' needs to be done about it.
First of all, before you mock the people in the story as being "stupid" or whatever, consider how brave they were to come forward with their story. Not many are. Chances are, their friends and neighbors made similar bad deals, but are too embarrassed to come forward and say anything about it. So let's not run these folks down for making a dumb choice - but at least congratulate them for making it public. Silence is the con-artists best friend and publicity is his worst enemy.
Hopefully, their friends and neighbors will listen to their story, and realize that these 'buy here pay here' schemes are a dead-end, and places like Buddy's will just go out of business on their own accord. Keep dreaming, is all I can say. It seems the appetite of the poor for lousy deals is insatiable.
Should we shut down Buddy's furniture store or pass a law against usurious rates? Maybe. Such places have existed since the dawn of time. Thomas Wolfe wrote about such stores in Look Homeward, Angel. In the fairly recent past (1950's-1960's), we did have consumer protection laws against such high interest rates. That's why a lot of places went to "rent to own" as they claimed they were not in the business of loaning money, but renting furniture instead. There will always be a loophole. But usury laws were largely abolished in the 1970's, when "normal" interest rates went into the double-digits. So that option is out, I'm afraid.
And the Buddy's of the world contribute heavily to the Republican party, so that no laws will be passed "regulating legitimate businesses" and to make sure that folks like Elizabeth Warren are hounded to the end of the earth.
And sadly, I can guarantee you that the folks profiled in this story likely voted Republican, because of "family values" or religious values issues or because "Obama is a Muslim" or whatnot. It is a perfect little con, if you think about it - you get your own victims to vote for the government that exploits them. And until these folks wise up, well, should we really feel sorry for them? I wonder sometimes, particularly when it is folks like this, living in trailer parks, who would be the first to stuff me in the oven, if they had the chance.
Can we educate these folks not to make silly mistakes like this? I would hope so. And there is a continuing education program for them, that in fact they have already matriculated from. The tuition was $4000, payable to Buddy's Happy Furniture, Inc.
In other words, one would hope that people would realize that paying $4000 for a $500 sofa and loveseat (retail value, about $1500) is a pretty crappy deal no matter how you slice it. And if they learn anything from this experience, it is not to go back to "Buddy's" furniture store - or anyplace like it.
One would hope that they would sit down and talk with each other and say, "Gee, we are living on a very limited income here, we should budget better. We need to stop buying lottery tickets, pay down debts, try to save a little money, see if we qualify for any Federal programs like Foodstamps or Obamaphone or whatever, and take what little we have and do a better job in managing it."
Now, I know what some of you are going to say - particularly the bleeding hearts on the Liberal Left - "Well, that's easy for you to say, you've got money!" And my response is this: These folks have money, too, they just squander it. If they had bought a used sofa and loveseat on Craigslist for $500, they would have saved over $3500 over buying at "Buddy's" furniture. That's THREE THOUSAND FIVE HUNDRED DOLLARS which is an awful lot of money for someone making $26,000 a year (or $500 a week as posited in the story - whether this is take-home or not, is not mentioned). That's a helluva start toward a nest egg, ain't it? So no, these folks DO have money to save, and in fact, I can point to $3500 they left laying on the table.
So yes, it is possible to "get ahead" even when you are very poor, but when you are very poor, you have to try doubly hard. The very poor try the least hardest. Is there a connection? Well, yea. The stereotype of the rich man being frugal exists because being frugal is how he got rich. My late sister was "poor" and collected government assistance, including "Gub-ment Chee" and she complained long and loud about how rotten her life was. But I pointed out that she paid $65 a month for cable TV. "Well, that's our only luxury!" she replied. Actually, her budget was full of "that's our only luxury!" kind of things. We all play this game, saying that such-and-such is a sacred cow. I find that slaughtering sacred cows is the key to getting ahead and a really easy way to get ahead. Just find the one thing you "cannot live without" in your budget, and then kill that.
So poor folks "go to college" when they get raked over the coals by these raw deals. Do they learn from their mistakes?
Sadly, many folks take this course, pay their tuition, earn their degree, and then go back for a post-graduate education. There are billboards in my town that say, "Ripped off by a Title Pawn Loan? Call CASH ADVANCE!!!!" - in other words, they figure you are dumb enough to get ripped off once, why not rip you off again. It is like the Timeshare Resale places - you were dumb enough to buy a timeshare, why not zing you for a $500 "resale" listing fee?
I come to the conclusion that you can't save people from themselves. You can't. You can try to tell them, but not only will they ignore your advice, they will shout you down and then attack you even physically. They not only don't mind being abused, they love their abusers, so you might as well say, "Well good luck with that!"
I wrote this blog to educate myself about financial issues. Before I sat down and REALLY started thinking about where all the money went, I was not too much unlike the folks in this story, except that I had far more money to squander, and the terms I squandered it under were not quite so onerous. But squander I did - and many middle-class people do this, claiming to be living "paycheck to paycheck" and not having any idea where the money goes, or that they could live differently.
If you get something out of this, well, then good for you - free lesson and fee tuition. But I likely don't expect many to gain anything from this blog. For a few, it reinforces existing beliefs - beliefs they came upon the same way I did, through hard experience and paying lots of tuition to the Buddy's of this world. They didn't get anything from my blog, they just agree with it.
Others, who are "still in school" figuratively speaking, shout down anything that disagrees with their poor (in every sense of the word) lifestyle choices. Frequent flyer miles high-interest credit cards are a good deal! Just because "other people" have bad experiences doesn't mean they won't escape the trap! They are, after all, Lucky Mouse! And like them, I would have shouted down similar advice when I was in their shoes. After all, I was a financial genius, having a wallet full of credit cards.
So, very sadly, I must conclude that the story in the Washington Post won't change the world much. Folks in Alabama, near "Buddy's Lucky Furniture" aren't going to read a liberal newspaper from D.C. And even if they did, they would assume the family in the story was just dumb and didn't play the game right, because, after all, if you pay off the loan early, you avoid all that interest, right? Right. Except that no one (or very few) ever pays off the loan early. Financial institutions know this, which is why "90 days same as cash" is so lucrative for them.
Now, you might say, "Well, that's a depressing view of the world - that people are going to get ripped off and there is nothing we can do about it!" Maybe so. But then again, maybe not. After all, you read this far, right? So there are at least two people in the world who get it....